____________
## Geometry, computed (isolated molecules, Å, at the energy minimum)

### NCC[C@]1(Br)CCOCO1, C6H12BrNO2

Rotational constants (GHz): 1.103, 0.868, 0.612

22
NCC[C@]1(Br)CCOCO1
N 1.9862 -1.6877 -1.3672
C 2.1703 -0.2525 -1.1533
C 1.5347 0.1884 0.1580
C 0.0380 0.4262 0.1246
Br -0.2839 2.0505 -1.0488
C -0.5395 0.7584 1.4940
C -2.0552 0.7256 1.4708
O -2.4869 -0.5092 0.9088
C -2.0078 -0.6354 -0.3869
O -0.5881 -0.6714 -0.4398
H 2.4542 -1.9709 -2.2174
H 1.0024 -1.8860 -1.4877
H 3.2419 -0.0665 -1.0845
H 1.7862 0.3709 -1.9664
H 1.9958 1.1096 0.5132
H 1.7141 -0.5909 0.9031
H -0.1683 1.7244 1.8307
H -0.1821 -0.0153 2.1771
H -2.4664 0.7696 2.4750
H -2.4540 1.5577 0.8839
H -2.3509 0.1954 -1.0121
H -2.3407 -1.5909 -0.7752

### NCC[C@H]1CCOc2cn(C(N)=O)nc2[C@@H]1[C@@H](O)c1ccon1, C14H19N5O4

Rotational constants (GHz): 0.318, 0.215, 0.158

42
NCC[C@H]1CCOc2cn(C(N)=O)nc2[C@@H]1[C@@H](O)c1ccon1
N -2.2022 1.3042 -3.5497
C -2.7465 0.0275 -3.0918
C -1.7923 -0.6340 -2.1061
C -1.4113 0.2489 -0.9168
C -2.6797 0.7739 -0.2259
C -2.5134 1.3049 1.1863
O -1.5165 2.3232 1.2924
C -0.2587 1.8355 1.3678
C 0.8103 2.4873 1.9240
N 1.8809 1.6637 1.7415
C 3.1976 1.9049 2.1972
N 4.0377 0.8811 1.9355
O 3.4795 2.9459 2.7402
N 1.5488 0.5156 1.1123
C 0.2440 0.5960 0.8801
C -0.4868 -0.4618 0.0983
C 0.5041 -1.4514 -0.5269
O 1.4309 -0.8358 -1.3975
C 1.2086 -2.2815 0.5164
C 2.5482 -2.7603 0.4743
C 2.6574 -3.4742 1.6178
O 1.5064 -3.4518 2.3044
N 0.5843 -2.6871 1.5908
H -1.3205 1.1545 -4.0242
H -2.8232 1.7348 -4.2210
H -2.9396 -0.6808 -3.9054
H -3.7063 0.2269 -2.6146
H -2.2529 -1.5609 -1.7487
H -0.8856 -0.9123 -2.6483
H -0.8681 1.1083 -1.3130
H -3.4144 -0.0376 -0.1647
H -3.1119 1.5571 -0.8489
H -2.2737 0.5055 1.8919
H -3.4385 1.7739 1.5138
H 0.9096 3.4353 2.4180
H 4.9529 0.9344 2.3387
H 3.6607 0.0035 1.6240
H -1.1004 -1.0574 0.7822
H -0.0577 -2.1454 -1.1503
H 1.8996 -0.1800 -0.8671
H 3.2822 -2.5948 -0.2916
H 3.4561 -4.0397 2.0642

### NCC[C@H]1Cc2cccc(C(N)=O)c2S[C@H]1S, C12H16N2OS2

Rotational constants (GHz): 0.532, 0.307, 0.221

33
NCC[C@H]1Cc2cccc(C(N)=O)c2S[C@H]1S
N -3.8775 0.5183 0.4375
C -2.7146 1.0343 -0.2854
C -1.5376 1.2246 0.6595
C -1.1831 -0.0285 1.4568
C -0.9874 -1.2631 0.5811
C 0.0900 -1.1037 -0.4591
C -0.1057 -1.6700 -1.7169
C 0.8431 -1.5609 -2.7229
C 2.0177 -0.8724 -2.4680
C 2.2577 -0.3087 -1.2170
C 3.5779 0.4046 -1.0976
N 4.2848 0.2060 0.0432
O 4.0147 1.0650 -2.0224
C 1.2851 -0.4107 -0.2043
S 1.5724 0.4485 1.3251
C 0.0742 0.1289 2.3040
S 0.0136 1.3972 3.5931
H -4.1835 1.1957 1.1252
H -4.6545 0.3827 -0.1949
H -2.4528 0.3116 -1.0596
H -2.9049 1.9847 -0.7947
H -1.7775 2.0278 1.3617
H -0.6757 1.5602 0.0785
H -1.9993 -0.2408 2.1494
H -0.7422 -2.1105 1.2288
H -1.9279 -1.5139 0.0920
H -1.0321 -2.1992 -1.9024
H 0.6654 -1.9995 -3.6938
H 2.7714 -0.7453 -3.2314
H 3.8903 -0.2619 0.8378
H 5.1291 0.7370 0.1573
H 0.2290 -0.7907 2.8689
H 0.0398 2.4529 2.7706

### NCCC[C@]1(C(F)F)CNc2c(/C=N\O)cccc21, C13H17F2N3O

Rotational constants (GHz): 0.470, 0.282, 0.241

36
NCCC[C@]1(C(F)F)CNc2c(/C=N\O)cccc21
N 0.4291 -3.7105 -0.6680
C 1.3476 -3.3128 0.4001
C 1.2477 -1.8124 0.6341
C 1.7520 -1.0158 -0.5654
C 1.1987 0.4101 -0.6570
C 1.7153 1.0346 -1.9437
F 3.0789 1.0645 -1.9459
F 1.3046 2.3217 -2.0621
C 1.5432 1.3143 0.5516
N 0.3134 2.0574 0.8412
C -0.7533 1.4130 0.2522
C -2.1218 1.6583 0.4134
C -2.7076 2.6651 1.3042
N -2.4228 3.0049 2.5053
O -1.3649 2.2460 3.0454
C -3.0061 0.9387 -0.4092
C -2.5692 -0.0172 -1.3101
C -1.1977 -0.2661 -1.4429
C -0.3129 0.4550 -0.6712
H 0.5381 -4.6918 -0.8841
____________

Count the lines further up that hold "CNc2c".

2

Are you looking to take your business to the next level? Hiring a business coach can help you do just that! Working with a business coach provides an invaluable source of guidance, expertise, and support. A business coach can help you identify areas of improvement and create an actionable plan for achieving success. This blog post will discuss the various benefits of working with a business coach, including increased clarity, improved productivity, and enhanced confidence. Meet here small business coach

A business coach can help you identify your goals

Whether you’re a startup entrepreneur or an experienced business professional, having a clear vision for the future of your business is essential to success. Working with a business coach can help you establish and refine your goals, giving you direction and focus as you strive for success.
A business coach can help you pinpoint your unique vision and purpose, and then figure out the necessary steps to get there. They can help you break down big goals into smaller, more manageable tasks. They can also provide insight on what has worked for other successful businesses in the past, helping you create a roadmap to success.
In addition, your business coach can help you to identify any weaknesses or opportunities that may be present in your current strategies or operations. By evaluating your current resources, they can help you make more effective use of your time, energy and finances. A coach can also help you develop and refine new ideas that could help you move closer to your goals.
All of this leads to a stronger business model and a more clear-cut plan to reach success. When you know exactly where you want to go and how to get there, it becomes easier to take the right actions and get the results you want. With a business coach by your side, you have someone who understands your mission and can help guide you toward achieving it.

A business coach can help you create a plan to reach your goals

Having an effective plan to reach your goals is essential for success. A business coach can help you craft this plan in a way that works best for you. They can help you identify the steps you need to take to achieve your goals and put them into a timeline. Your coach can also provide guidance and advice on the best way to move forward. This can be invaluable, as it can prevent you from going down wrong paths or making mistakes.
A business coach can also help you devise strategies to overcome any challenges that you may encounter during the process. They will be able to identify potential risks and help you prepare for them. This can provide peace of mind knowing that you’ve thought through all the potential issues and have plans in place for how to deal with them.
Your coach can also offer accountability and motivation as you work towards your goals. Having someone to support you and push you to keep going can make a huge difference in how successful you are. They will be able to provide encouragement when things get tough and celebrate with you when you reach milestones along the way.
By working with a business coach, you’ll have the support and guidance you need to create an effective plan to reach your goals. You’ll gain clarity on what needs to be done and have someone who can motivate and inspire you. Working with a business coach is an invaluable tool to ensure that you meet your goals in the most efficient way possible.

A business coach can help you stay accountable to your goals

Having a business coach can help you stay on track and remain accountable to your goals. A business coach is an invaluable asset for any entrepreneur. A good business coach can provide you with the structure, motivation and guidance you need to stay committed and achieve success.
With a business coach, you’ll have someone to keep you motivated, focused and accountable to the goals you set out to accomplish. Your coach will ensure that you are actively working towards meeting your goals and will provide the support you need when things get tough or when you start to feel overwhelmed. They can also give you honest feedback and be there to remind you why it’s important to stay focused on your goals.
A business coach is also great for brainstorming new ideas and strategies that can help you reach your goals faster. They can provide insight into best practices and strategies that have worked in the past. Plus, they’ll be there to hold you accountable for taking the necessary steps that will help you reach success.
No matter what stage of business you’re in, having a business coach by your side can make all the difference. They can provide an outside perspective and offer unbiased advice that can help propel your business forward. Ultimately, having a business coach can help you stay accountable to your goals so that you can achieve the success you deserve.